Given:
# Crystal structures (calculated, machine-learned potential, ±0.03 eV/atom)

CoVP2O8
Space group P2_1/m (No. 11), 24 atoms in the conventional cell
Cell: a = 4.775 Å, b = 5.779 Å, c = 9.687 Å, β = 91.49 °
V ×2; neighbours 6 O at 1.78–2.05 Å
Co ×2; neighbours 6 O at 1.96–2.19 Å
P ×2; neighbours 4 O at 1.49–1.58 Å
P ×2; neighbours 4 O at 1.48–1.57 Å
O ×2; neighbours 1 P at 1.58 Å, 1 V at 1.78 Å
O ×2; neighbours 1 P at 1.49 Å, 1 Co at 1.96 Å
O ×4; neighbours 1 P at 1.54 Å, 1 V at 2.05 Å, 1 Co at 2.19 Å
O ×4; neighbours 1 P at 1.57 Å, 1 V at 1.98 Å, 1 Co at 2.12 Å
O ×2; neighbours 1 P at 1.54 Å, 1 V at 1.83 Å
O ×2; neighbours 1 P at 1.48 Å, 1 Co at 1.99 Å
Volume 133.6 Å³ per formula unit, formation energy -2.291 eV/atom

Co3VP4O16
Space group Pm (No. 6), 24 atoms in the conventional cell
Cell: a = 4.746 Å, b = 5.737 Å, c = 9.659 Å, β = 91.50 °
V ×1; neighbours 6 O at 1.80–2.02 Å
Co ×1; neighbours 6 O at 1.83–2.12 Å
Co ×1; neighbours 6 O at 1.94–2.16 Å
Co ×1; neighbours 6 O at 1.93–2.13 Å
P ×1; neighbours 4 O at 1.50–1.58 Å
P ×1; neighbours 4 O at 1.49–1.56 Å
P ×1; neighbours 4 O at 1.49–1.57 Å
P ×1; neighbours 4 O at 1.49–1.56 Å
O ×1; neighbours 1 P at 1.58 Å, 1 V at 1.80 Å
O ×2; neighbours 1 P at 1.54 Å, 2 Co at 2.10–2.13 Å
O ×1; neighbours 1 P at 1.49 Å, 1 Co at 1.94 Å
O ×1; neighbours 1 P at 1.52 Å, 1 Co at 1.84 Å
O ×2; neighbours 1 P at 1.56 Å, 1 V at 1.99 Å, 1 Co at 2.12 Å
O ×1; neighbours 1 P at 1.49 Å, 1 Co at 1.97 Å
O ×1; neighbours 1 P at 1.49 Å, 1 Co at 1.97 Å
O ×2; neighbours 1 P at 1.57 Å, 2 Co at 1.96–2.12 Å
O ×1; neighbours 1 P at 1.53 Å, 1 V at 1.85 Å
O ×1; neighbours 1 P at 1.50 Å, 1 Co at 1.93 Å
O ×2; neighbours 1 P at 1.56 Å, 1 V at 2.02 Å, 1 Co at 2.16 Å
O ×1; neighbours 1 P at 1.54 Å, 1 Co at 1.83 Å
Volume 262.9 Å³ per formula unit, formation energy -2.095 eV/atom

CoV3P4O16
Space group P1 (No. 1), 24 atoms in the conventional cell
Cell: a = 4.757 Å, b = 5.702 Å, c = 9.751 Å, α = 89.99 °, β = 89.20 °, γ = 89.89 °
V ×1; neighbours 6 O at 1.91–2.09 Å
V ×1; neighbours 6 O at 1.89–2.04 Å
V ×1; neighbours 6 O at 1.93–2.09 Å
Co ×1; neighbours 6 O at 1.94–2.29 Å
P ×1; neighbours 4 O at 1.51–1.56 Å
P ×1; neighbours 4 O at 1.50–1.57 Å
P ×1; neighbours 4 O at 1.49–1.58 Å
P ×1; neighbours 4 O at 1.49–1.59 Å
O ×1; neighbours 1 P at 1.51 Å, 1 V at 1.94 Å
O ×1; neighbours 1 P at 1.56 Å, 1 V at 2.04 Å, 1 Co at 2.10 Å
O ×1; neighbours 1 P at 1.56 Å, 1 V at 2.04 Å, 1 Co at 2.10 Å
O ×1; neighbours 1 P at 1.51 Å, 1 V at 1.91 Å
O ×1; neighbours 1 P at 1.49 Å, 1 Co at 1.94 Å
O ×1; neighbours 1 P at 1.56 Å, 2 V at 2.07 Å
O ×1; neighbours 1 P at 1.57 Å, 2 V at 2.04–2.08 Å
O ×1; neighbours 1 P at 1.52 Å, 1 V at 1.94 Å
O ×1; neighbours 1 P at 1.51 Å, 1 V at 1.95 Å
O ×1; neighbours 1 P at 1.58 Å, 1 V at 1.90 Å, 1 Co at 2.29 Å
O ×1; neighbours 1 P at 1.58 Å, 1 V at 1.89 Å, 1 Co at 2.27 Å
O ×1; neighbours 1 P at 1.50 Å, 1 V at 1.93 Å
O ×1; neighbours 1 P at 1.52 Å, 1 V at 1.89 Å
O ×1; neighbours 1 P at 1.59 Å, 2 V at 2.00–2.07 Å
O ×1; neighbours 1 P at 1.57 Å, 2 V at 2.05–2.09 Å
O ×1; neighbours 1 P at 1.49 Å, 1 Co at 1.95 Å
Volume 264.4 Å³ per formula unit, formation energy -2.424 eV/atom

CoV5P6O24
Space group P1 (No. 1), 36 atoms in the conventional cell
Cell: a = 8.299 Å, b = 8.321 Å, c = 8.356 Å, α = 61.28 °, β = 61.43 °, γ = 61.58 °
V ×1; neighbours 6 O at 1.99–2.08 Å
V ×1; neighbours 6 O at 1.83–1.97 Å
V ×1; neighbours 6 O at 2.15–2.17 Å
V ×1; neighbours 6 O at 1.92–2.08 Å
V ×1; neighbours 6 O at 1.86–2.00 Å

Exercise:
Repeat everything further up word for word.

Solution:
# Crystal structures (calculated, machine-learned potential, ±0.03 eV/atom)

CoVP2O8
Space group P2_1/m (No. 11), 24 atoms in the conventional cell
Cell: a = 4.775 Å, b = 5.779 Å, c = 9.687 Å, β = 91.49 °
V ×2; neighbours 6 O at 1.78–2.05 Å
Co ×2; neighbours 6 O at 1.96–2.19 Å
P ×2; neighbours 4 O at 1.49–1.58 Å
P ×2; neighbours 4 O at 1.48–1.57 Å
O ×2; neighbours 1 P at 1.58 Å, 1 V at 1.78 Å
O ×2; neighbours 1 P at 1.49 Å, 1 Co at 1.96 Å
O ×4; neighbours 1 P at 1.54 Å, 1 V at 2.05 Å, 1 Co at 2.19 Å
O ×4; neighbours 1 P at 1.57 Å, 1 V at 1.98 Å, 1 Co at 2.12 Å
O ×2; neighbours 1 P at 1.54 Å, 1 V at 1.83 Å
O ×2; neighbours 1 P at 1.48 Å, 1 Co at 1.99 Å
Volume 133.6 Å³ per formula unit, formation energy -2.291 eV/atom

Co3VP4O16
Space group Pm (No. 6), 24 atoms in the conventional cell
Cell: a = 4.746 Å, b = 5.737 Å, c = 9.659 Å, β = 91.50 °
V ×1; neighbours 6 O at 1.80–2.02 Å
Co ×1; neighbours 6 O at 1.83–2.12 Å
Co ×1; neighbours 6 O at 1.94–2.16 Å
Co ×1; neighbours 6 O at 1.93–2.13 Å
P ×1; neighbours 4 O at 1.50–1.58 Å
P ×1; neighbours 4 O at 1.49–1.56 Å
P ×1; neighbours 4 O at 1.49–1.57 Å
P ×1; neighbours 4 O at 1.49–1.56 Å
O ×1; neighbours 1 P at 1.58 Å, 1 V at 1.80 Å
O ×2; neighbours 1 P at 1.54 Å, 2 Co at 2.10–2.13 Å
O ×1; neighbours 1 P at 1.49 Å, 1 Co at 1.94 Å
O ×1; neighbours 1 P at 1.52 Å, 1 Co at 1.84 Å
O ×2; neighbours 1 P at 1.56 Å, 1 V at 1.99 Å, 1 Co at 2.12 Å
O ×1; neighbours 1 P at 1.49 Å, 1 Co at 1.97 Å
O ×1; neighbours 1 P at 1.49 Å, 1 Co at 1.97 Å
O ×2; neighbours 1 P at 1.57 Å, 2 Co at 1.96–2.12 Å
O ×1; neighbours 1 P at 1.53 Å, 1 V at 1.85 Å
O ×1; neighbours 1 P at 1.50 Å, 1 Co at 1.93 Å
O ×2; neighbours 1 P at 1.56 Å, 1 V at 2.02 Å, 1 Co at 2.16 Å
O ×1; neighbours 1 P at 1.54 Å, 1 Co at 1.83 Å
Volume 262.9 Å³ per formula unit, formation energy -2.095 eV/atom

CoV3P4O16
Space group P1 (No. 1), 24 atoms in the conventional cell
Cell: a = 4.757 Å, b = 5.702 Å, c = 9.751 Å, α = 89.99 °, β = 89.20 °, γ = 89.89 °
V ×1; neighbours 6 O at 1.91–2.09 Å
V ×1; neighbours 6 O at 1.89–2.04 Å
V ×1; neighbours 6 O at 1.93–2.09 Å
Co ×1; neighbours 6 O at 1.94–2.29 Å
P ×1; neighbours 4 O at 1.51–1.56 Å
P ×1; neighbours 4 O at 1.50–1.57 Å
P ×1; neighbours 4 O at 1.49–1.58 Å
P ×1; neighbours 4 O at 1.49–1.59 Å
O ×1; neighbours 1 P at 1.51 Å, 1 V at 1.94 Å
O ×1; neighbours 1 P at 1.56 Å, 1 V at 2.04 Å, 1 Co at 2.10 Å
O ×1; neighbours 1 P at 1.56 Å, 1 V at 2.04 Å, 1 Co at 2.10 Å
O ×1; neighbours 1 P at 1.51 Å, 1 V at 1.91 Å
O ×1; neighbours 1 P at 1.49 Å, 1 Co at 1.94 Å
O ×1; neighbours 1 P at 1.56 Å, 2 V at 2.07 Å
O ×1; neighbours 1 P at 1.57 Å, 2 V at 2.04–2.08 Å
O ×1; neighbours 1 P at 1.52 Å, 1 V at 1.94 Å
O ×1; neighbours 1 P at 1.51 Å, 1 V at 1.95 Å
O ×1; neighbours 1 P at 1.58 Å, 1 V at 1.90 Å, 1 Co at 2.29 Å
O ×1; neighbours 1 P at 1.58 Å, 1 V at 1.89 Å, 1 Co at 2.27 Å
O ×1; neighbours 1 P at 1.50 Å, 1 V at 1.93 Å
O ×1; neighbours 1 P at 1.52 Å, 1 V at 1.89 Å
O ×1; neighbours 1 P at 1.59 Å, 2 V at 2.00–2.07 Å
O ×1; neighbours 1 P at 1.57 Å, 2 V at 2.05–2.09 Å
O ×1; neighbours 1 P at 1.49 Å, 1 Co at 1.95 Å
Volume 264.4 Å³ per formula unit, formation energy -2.424 eV/atom

CoV5P6O24
Space group P1 (No. 1), 36 atoms in the conventional cell
Cell: a = 8.299 Å, b = 8.321 Å, c = 8.356 Å, α = 61.28 °, β = 61.43 °, γ = 61.58 °
V ×1; neighbours 6 O at 1.99–2.08 Å
V ×1; neighbours 6 O at 1.83–1.97 Å
V ×1; neighbours 6 O at 2.15–2.17 Å
V ×1; neighbours 6 O at 1.92–2.08 Å
V ×1; neighbours 6 O at 1.86–2.00 Å